As a car owner in Ontario, by now I am sure you are very accustomed to having to pay insurance fees. This I’m sure is yet another expense that has attached itself on to your plate with all of your other ongoing financial responsibilities. On top of being worried about having debt and bad credit, having high insurance premiums to pay can also take its toll on you and your bank account.
Suffice it to say, if you find this is a situation you have found yourself in maybe its time to look for ways that you can reduce the cost of your auto insurance in the future. As it turns out, you are in luck as there are several methods of improving your auto insurance in Ontario over time.
#1: Change the Amount of your Deductible
There is a common belief that if it better to carry a lower deductible on your insurance so that you won’t have to pay in the event an accident occurs. By paying a higher deductible, however, you are actually able to save more money in the long run. This is because the amount you will save is more than enough to offset the costs of having to pay if you get caught in a vehicle accident at some point in the future.
Furthermore, if you are a consistently safe driver and/or if you are able to avoid being involved in an accident, then you can definitely save on having to pay the higher deductible. As a result, of opting to increase your deductible by even $500 to $1000, then you can save somewhere close to 5 to 10% off your auto insurance premiums.
#2: Change Your Vehicle
If, for example, you have been driving the same vehicle for a long time and it is getting up there in age – you might consider moving on to a newer model. While in some cases this can mean that your insurance payments will increase, on the other hand, sometimes chancing vehicles can mean that you will save money on your auto insurance.
In this scenario, if you are already driving a vehicle that typically comes with a higher rate – for example an older luxury vehicle, such as an SUV or a sports car – by opting to move to a smaller vehicle or one that is considered more economical, you can reduce your insurance rates rather significantly. The reality of it is, this newer and smaller vehicle is likely to fall into a lower risk category as designated by insurance companies when determining applicable insurance rates.
Subsequently, these types of vehicles can even help you secure a discount, if for example, it is a more fuel-efficient car, thus better for the environment. On top on that, if you are opting to switch to a car that comes with up-to-date anti-theft technology, this can also make you a strong candidate for a lower insurance premium.
#3: Shop Around for a New Insurance Provider
Have you been with the same insurance company for some time? If this is the case, perhaps you have grown comfortable with this arrangement and are hesitant to make any changes. With that being said, what might not feel as reassuring to you is the amount of money you are paying each month in auto insurance premiums.
If the time has come for you to look to secure a lower insurance price, it may come down to shopping around at other companies for a more affordable rate. In order to find the best price you can this does require of you that you spend some time checking regularly on some rates as well as exhibiting a bit of patience.
This final method of improving your Ontario auto Insurance also happens to be one of the most commonly used strategies, that many drivers will take advantage of in order to save some extra money. While you can call around to car insurance companies, a more efficient way to obtain knowledge of potential rates is to search online quotes. By opting to find insurance premiums in this manner, you can access a higher volume of company rates and can then identify the most suitable one for you.
As you endeavour to make your auto insurance more affordable, remember there are plenty of options that are literally at your finger tips. If, however, none of these examples strike you as a viable solution, then just so you know, don’t give up on better insurance rates – there are other opportunities that can apply to you and your situation.
(a data listing from elsewhere)
<<<
# Relaxed crystal structures (calculated, ±1.2 kcal/mol per atom)

Ni3AlO6
Space group P-3m1 (No. 164), 40 atoms in the conventional cell
Cell: a = 5.662 Å, c = 14.027 Å
Al ×2 at 0.0000 0.0000 0.6306
Al ×2 at 0.3333 0.6667 0.9481
Ni ×6 at 0.8304 0.1696 0.8340
Ni ×3 at 0.5000 0.5000 0.5000
Ni ×2 at 0.6667 0.3333 0.6722
Ni ×1 at 0.0000 0.0000 0.0000
O ×2 at 0.0000 0.0000 0.7534
O ×2 at 0.6667 0.3333 0.4389
O ×2 at 0.3333 0.6667 0.0733
O ×6 at 0.9553 0.4777 0.7583
O ×6 at 0.6517 0.8259 0.4121
O ×6 at 0.3205 0.1602 0.0927
Volume 97.4 Å³ per formula unit, formation energy -367 kcal/mol

---

HoRu4B4
Space group I4_1/acd (No. 142), 72 atoms in the conventional cell, origin choice 2
Cell: a = 7.409 Å, c = 14.980 Å
Ho ×8 at 0.0000 0.2500 0.1250
B ×32 at 0.8326 0.3903 0.9563
Ru ×32 at 0.8846 0.6008 0.0633
Volume 102.8 Å³ per formula unit, formation energy -97 kcal/mol

---

Mg14CoCu
Space group P-6m2 (No. 187), 16 atoms in the conventional cell
Cell: a = 6.191 Å, c = 9.825 Å
Mg ×3 at 0.6666 0.8333 0.0000
Mg ×3 at 0.6660 0.8330 0.5000
Mg ×6 at 0.8259 0.1741 0.2530
Mg ×2 at 0.3333 0.6667 0.2492
Co ×1 at 0.6667 0.3333 0.5000
Cu ×1 at 0.6667 0.3333 0.0000
Volume 326.1 Å³ per formula unit, formation energy 28 kcal/mol

---

Li2NiTi3O8
Space group R32 (No. 155), 42 atoms in the conventional cell
Cell: a = 5.894 Å, c = 14.421 Å
Li ×6 at 0.3333 0.6667 0.7896
Ti ×9 at 0.0000 0.5329 0.0000
Ni ×3 at 0.3333 0.6667 0.1667
O ×6 at 0.3333 0.6667 0.9287
O ×18 at 0.1765 0.3594 0.0743
Volume 144.6 Å³ per formula unit, formation energy -909 kcal/mol

---

Co3OF5
Space group P-1 (No. 2), 18 atoms in the conventional cell
Cell: a = 3.076 Å, b = 4.666 Å, c = 13.991 Å, α = 91.18 °, β = 90.68 °, γ = 90.74 °
Co ×1 at 0.0000 0.0000 0.0000
Co ×2 at 0.0099 0.0107 0.6708
Co ×2 at 0.4825 0.4708 0.8240
Co ×1 at 0.5000 0.5000 0.5000
O ×2 at 0.9877 0.6920 0.2299
F ×2 at 0.5102 0.8011 0.7337
F ×2 at 0.4966 0.7958 0.0640
F ×2 at 0.4921 0.8060 0.4011
F ×2 at 0.9771 0.6941 0.8967
F ×2 at 0.0054 0.6980 0.5686
Volume 100.3 Å³ per formula unit, formation energy -425 kcal/mol

---

V6O7F5
Space group Cm (No. 8), 36 atoms in the conventional cell
Cell: a = 9.027 Å, b = 6.306 Å, c = 7.414 Å, β = 114.78 °
V ×2 at 0.8341 0.5000 0.8306
V ×2 at 0.1660 0.5000 0.6614
V ×2 at 0.8396 0.5000 0.3285
V ×2 at 0.1543 0.5000 0.1922
V ×2 at 0.5013 0.5000 0.4997
V ×2 at 0.4996 0.5000 0.0018
O ×4 at 0.1674 0.7994 0.6661
O ×4 at 0.8300 0.8022 0.3302
O ×2 at 0.0661 0.5000 0.3653
O ×4 at 0.0029 0.6988 0.0009
F ×2 at 0.2683 0.5000 0.9647
F ×2 at 0.9334 0.5000 0.6284
F ×2 at 0.6035 0.5000 0.2983
F ×2 at 0.4015 0.5000 0.7033
F ×2 at 0.7318 0.5000 0.0315
Volume 191.6 Å³ per formula unit, formation energy -1136 kcal/mol

* * *

Crystal structures (calculated, machine-learned potential, ±0.04 eV per atom)

SrNb3NO7
Space group Cm (No. 8), 48 atoms in the conventional cell
Cell: a = 20.320 Å, b = 3.799 Å, c = 8.796 Å, β = 90.53 °
Sr ×2 at 0.4809 0.5000 0.2524; neighbours 6 O at 2.55–2.66 Å
Sr ×2 at 0.0186 0.0000 0.7446; neighbours 4 O at 2.58 Å, 2 N at 2.65 Å
Nb ×2 at 0.1244 0.5000 0.0612; neighbours 6 O at 1.79–2.33 Å
Nb ×2 at 0.2388 0.0000 0.2470; neighbours 6 O at 1.77–2.33 Å
Nb ×2 at 0.1340 0.5000 0.4544; neighbours 6 O at 1.80–2.33 Å
Nb ×2 at 0.3740 0.0000 0.5637; neighbours 5 O at 1.81–2.36 Å, 1 N at 1.93 Å
Nb ×2 at 0.2671 0.5000 0.7714; neighbours 5 O at 1.81–2.30 Å, 1 N at 1.99 Å
Nb ×2 at 0.3761 0.0000 0.9371; neighbours 3 O at 1.81–2.49 Å, 3 N at 1.99–2.01 Å
>>>
-- end --
While it is true that some methods may present more of a quick-fix in terms of improving your insurance fees, others can be a bit more of a process. Either way, if you want to better your financial situation, starting with lessening your payments and reducing your overall debt – if paying for Ontario auto insurance is a reality for you at this time, why not make it more manageable and yes, even less expensive over time.